The Customer Journey In The Land Of The Smartphone
“The smartphone is becoming the ubiquitous and predominant tool for both selfservice and assisted service.”

and President of
Strategic Contact.
I want you to join me on a journey to the land of the smartphone. I’m from Portlandia, so I’m going to call this (not the least bit mythical) land Smartphonia. This is an incredibly exciting and compelling adventure that every contact center should plan for right now. I hope you will come along.
All Talk, No Action?
When our team began our research and brainstorming for this article, a bit of a deflated feeling filled the air. Nothing much was new and we found little evidence of progress in tapping the power of smartphones. It reminds me of people who talk about the places they want to go but never seem to get around to making a plan. As an avid traveler, I say it’s time to do it!
When we talk about omnichannel or optimizing customer experiences, we have to talk about the role of the smartphone. It is becoming the ubiquitous and predominant tool for both self-service and assisted service. (Read the sidebar, “Fun Facts About Smartphonia”!)
To turn talk into action, you have to plan across the full contact flow or customer journey. (See Figure 1.)

Departure: Channel Selection
Of the three launch pads for customer interaction, landline use is declining, computer use is flat and smartphone use is growing. It’s not surprising. Most of us have a need for speed—the faster the better. A high percentage of customers place calls using their smartphones. But it’s also the likely place for them to start self-service efforts, whether in a mobile app or mobile web, or even just a Google search to find a phone number. If you offer it, text/SMS may be a great choice for making contact. If you build it, they will come!
Self-Service in Smartphonia For those choosing to use self-service, a mobile app or mobile web can fit the bill. The mobile web option is important because many users won’t download, retain or use mobile apps. But mobile browsers can also point people to apps, whether already installed or just offered. Visual IVR and “bots” with business rules and even artificial intelligence can make a self-service experience over the “phone” much better—both increasing the chance of closure and improving the routing if the user needs to go to an agent. And within self-service, applications may push information in a variety of formats, such as FAQs, links or video. None of these can be done successfully over a landline, but could be perfect for a smartphone user. |
Customs and Immigration: ID&V
As I’ve written previously, the authentication process (or identification and verification, aka ID&V) is a major pain point for customers and centers (“It’s Time for a New Day in Authentication and Routing,” Pipeline, May 2016). Customers generally understand why they have to endure these steps, but they just want to get through it and move onto the rest of the journey. The smartphone can make this step less painful.
At the simplest level, mobile phones make better use of automatic number identification (ANI) as they can uniquely identify an individual and avoid the issue of people calling from behind an office phone system. But ANI alone is rarely enough because of spoofing, fraud and other issues. So smartphone biometrics like Touch ID, movement and facial recognition can come in handy. Once users become accustomed to them, expectations rise. Smartphones can also support other forms of authentication, such as sending a driver’s license photo in the moment. And if a user has logged in to a mobile app or mobile web page first to attempt self- service, that authentication can be used for subsequent smartphone activities. Even when customers are not yet authenticated, once they place calls, voice biometrics within an IVR app can ease the ID&V process.
As integration with smartphone capabilities increases, centers may use the accurate and intelligent speech recognition inherent in the device itself. This technology is tied to lots of data and isn’t limited by telephone line bandwidth or muddled by extraneous noise factors.
Border Crossings: To Assisted Service
Anyone touting omnichannel as a goal needs to make border crossings as simple as the European Union: no passports come out, the train doesn’t stop. You are in one country one moment and another the next.
When a smartphone customer wants to “talk” to someone, that talk may take various forms. Intercept solutions can recognize it’s a mobile phone and offer up options supported by real-time information. For example, the caller may get a message on the smartphone display showing a wait time of 2 minutes. The caller can choose to wait or get a call back, or connect to a text agent right away.
To ease border crossing, applications should leverage caller-provided information, tasks accomplished (e.g., mobile web or mobile app, authentication in phone, login, etc.), what they were doing, and where they were doing it. In other words, anyone who has already gone through customs and immigration shouldn’t have to do it again!
Navigation: Routing
Just as no one wants to spend precious time backtracking from a wrong turn, nobody wants to get connected to the wrong person and endure transfers and repeating information. In addition, customers aren’t wild about listening to and responding to menus, even when they are speech; at best, they tolerate them. However, you can win them over when your menus actually work and get them to the right place, with the information provided. Smartphone journeys can make navigation much easier and more likely to lead to the right place.
A visual IVR is one way to leverage your existing IVR (even if it’s old and clunky!) by presenting menu options on the smartphone screen. The interface can be easy to navigate while gathering additional information. With all the information available and provided, the system can route the customer to a properly skilled agent over the channel of choice.
Experiences: Contact Handling
At the heart of any trip are all the experiences—sights, sounds, smells and tastes. Throughout contact handling, smartphone capabilities can optimize the experience. They’re a feast for the senses, much as walking through a colorful market (well, unfortunately, without all the great smells and tastes). One key value of the smartphone is easy channel crossing within assisted service options (e.g. to text/SMS, chat or call). Just like the border crossing from self-service, these channel changes can be simple in Smartphonia.
Agents can co-browse with customers, like a concierge in a good hotel, guiding them to the best places to see and do what they would like to do. They can provide personalized service tied to all the information available. Agents can push information, links, photos, videos, etc.—all to enhance the journey (and achieve resolution and potentially prevent the next contact!). And if needed, agents can request more information, which the customer can readily provide (e.g., photos, video).
[numbers from a calculation, not part of this text]
=====
CrFe2Ga polymorphs (calculated, ±0.6 kcal/mol)

A) Cmm2, 49.6 Å³ per formula unit, relative energy 6.6 kcal/mol; a = 3.041 Å, b = 4.077 Å, c = 7.994 Å
   Cr (0.000, 0.500, 0.995): 4 Fe at 2.49–2.84 Å, 6 Cr at 2.54–3.04 Å, 4 Ga at 2.56–2.90 Å
   Ga (0.000, 0.000, 0.253): 4 Fe at 2.52–2.86 Å, 6 Ga at 2.54–3.04 Å, 4 Cr at 2.56–2.90 Å
   Fe (0.500, 0.000, 0.505): 10 Fe at 2.47–3.04 Å, 4 Ga at 2.52–2.86 Å
   Fe (0.000, 0.000, 0.748): 10 Fe at 2.47–3.04 Å, 4 Cr at 2.49–2.84 Å
B) Fm-3m, 46.6 Å³ per formula unit, relative energy 0.0 kcal/mol; a = 5.711 Å
   Cr (0.500, 0.000, 0.500): 8 Fe at 2.47 Å, 6 Ga at 2.86 Å
   Ga (0.000, 0.500, 0.000): 8 Fe at 2.47 Å, 6 Cr at 2.86 Å
   Fe (0.250, 0.250, 0.750): 4 Cr at 2.47 Å, 4 Ga at 2.47 Å, 6 Fe at 2.86 Å


Cr3GaS6 polymorphs (±7 meV/atom)

A) P3m1, 178.9 Å³ per formula unit, energy above the lowest 59 meV/atom; a = 6.971 Å, c = 51.019 Å
   Cr: 6 S at 2.30–2.50 Å
   Ga: 4 S at 2.22–2.34 Å
   S: 3 Cr at 2.30–2.50 Å, 0 to 1 Ga at 2.22–2.34 Å
B) P3m1, 180.3 Å³ per formula unit, energy above the lowest 0 meV/atom; a = 6.979 Å, c = 17.095 Å
   Cr: 6 S at 2.32–2.49 Å
   Ga: 4 S at 2.22–2.34 Å
   S: 0 to 1 Ga at 2.22–2.34 Å, 3 Cr at 2.32–2.49 Å


Crystal structure (±1.2 kcal/mol per atom)

### CrGa3P4
Space group P-43m (No. 215), 8 atoms in the conventional cell
Cell: a = 5.445 Å
Cr ×1 at 0.5000 0.5000 0.5000
Ga ×3 at 0.5000 0.0000 0.0000
P ×4 at 0.7488 0.7488 0.7488
Volume 161.4 Å³ per formula unit, formation energy -53 kcal/mol
=====
Smartphonia Has it ALL! Customers have a few criteria for their journey, and Smartphonia offers them all:
Getting Home: Follow Up/ Escalation
All good things must come to an end, including great trips. In the smartphone journey, there may be follow up information or escalation required, and the key to satisfaction here is closure. Proactive updates via text/SMS, a call or apps (including social media) are ways that this step is facilitated by smartphones. If there is a particularly sticky issue that needs some back and forth, the agent and customer can easily send other requests and information through text messages, links, photos, videos, etc. And the smartphone may even facilitate an easy survey for “voice of the customer” afterward. Chances are they will rate their experience high.
Share the Stories!
A good trip ends with family and friends wanting to see the pictures and hear the stories. Unfortunately, the outcome of the traditional contact center interaction is more often a rant; the equivalent of lost luggage, missed flights and tropical diseases abound! The journey in Smartphonia can be different. The user is delighted. It all went well with no travel snafus. It ends with a positive experience they can’t wait to tell others about.
Time to get on board! Transform your customers’ journeys with the potential of the smartphone.
Lori Bocklund is Founder and President of Strategic Contact.
– Reprinted with permission from Contact Center Pipeline,